2025 Government-In-Action Youth Leadership Tour
Youth Tour is an all-expense-paid trip for high school juniors to learn about different aspects of the government, meet their members of Congress and visit historical sites.
This year, NEC will send two delegates from the cooperative to participate. This year’s trip will begin in Austin, Texas on June 15, 2025, and continue on to tour sites in Washington D.C. before the trip concludes on June 22nd, 2025. The travel package, valued at more than $3,600, includes air transportation to and from Washington D.C., hotel stay, meals, admission fees, and $250 cash for extra expenses. PLUS: Each winner will also receive a $1,000 scholarship, should they attend an accredited Texas college or university.
For additional information, email communications@nueceselectric.org or call 361-387-2581 and ask for Communications.
1. Applicant must be a high school student in junior year of high school and must not have already participated in Youth Tour through any Texas Cooperative.
2. Applicant must have consent of and reside in the home with a parent or legal guardian who is a current member of Nueces Electric Cooperative.
3. Applicant must return the completed application and video submission along with a recent head and shoulder digital photo by Friday, January 31st, 2025. Applications can be submitted online or via mail, email (Communications@nueceselectric.org), or fax (361.933.1178).
4.You may choose to submit either a video or an essay. Additional details on both options are provided below.
5. Video submission must be 3-5 minutes in length, and no longer, on the topic of: "Understanding my Electric Cooperative." All video submissions become NEC property. View more instructions for this video on the 'Video Submission Instructions' tab.
What follows is calculated results that someone left in the article.
<<<
Relaxed crystal structures (calculated, ±0.05 eV per atom)

VNiGe
Space group Pnma (No. 62), 12 atoms in the conventional cell
Cell: a = 6.070 Å, b = 3.655 Å, c = 7.036 Å
V ×4 at 0.0276 0.7500 0.6719; neighbours 5 Ge at 2.55–2.63 Å, 6 Ni at 2.81–2.83 Å, 6 V at 3.05–3.65 Å
Ni ×4 at 0.1462 0.7500 0.0594; neighbours 4 Ge at 2.32–2.36 Å, 2 Ni at 2.68 Å, 6 V at 2.81–2.83 Å
Ge ×4 at 0.7652 0.7500 0.1277; neighbours 4 Ni at 2.32–2.36 Å, 5 V at 2.55–2.63 Å
Volume 39.0 Å³ per formula unit, formation energy -1.22 eV per formula unit

Y2NiGe6
Space group Amm2 (No. 38), 18 atoms in the conventional cell
Cell: a = 4.017 Å, b = 3.958 Å, c = 21.236 Å
Y ×2 at 0.5000 0.5000 0.2777; neighbours 10 Ge at 2.95–3.16 Å, 6 Y at 3.96–4.02 Å
Y ×2 at 0.5000 0.0000 0.1133; neighbours 10 Ge at 3.01–3.30 Å, 4 Ni at 3.08 Å, 6 Y at 3.96–4.02 Å
Ni ×2 at 0.0000 0.5000 0.0553; neighbours 5 Ge at 2.28–2.34 Å, 4 Y at 3.08 Å
Ge ×2 at 0.5000 0.0000 0.4988; neighbours 2 Ni at 2.34 Å, 5 Ge at 2.47–2.82 Å, 2 Y at 3.14 Å
Ge ×2 at 0.5000 0.0000 0.3827; neighbours 5 Ge at 2.47–2.82 Å, 2 Y at 2.98 Å
Ge ×2 at 0.0000 0.5000 0.4983; neighbours 2 Ni at 2.32 Å, 5 Ge at 2.48–2.82 Å, 2 Y at 3.16 Å
Ge ×2 at 0.0000 0.5000 0.3817; neighbours 5 Ge at 2.48–2.82 Å, 2 Y at 2.98 Å
Ge ×2 at 0.0000 0.5000 0.1628; neighbours 1 Ni at 2.28 Å, 2 Ge at 2.52 Å, 6 Y at 3.01–3.16 Å
Ge ×2 at 0.0000 0.0000 0.2366; neighbours 2 Ge at 2.52 Å, 6 Y at 2.95–3.30 Å
Volume 168.8 Å³ per formula unit, formation energy -5.17 eV per formula unit

* * *

# Relaxed crystal structures (computed, machine-learned potential, ±3 kJ/mol per atom)

Cs2TcF6
Space group P-3m1 (No. 164), 9 atoms in the conventional cell
Cell: a = 6.202 Å, c = 4.917 Å
Cs ×2 at 0.6667 0.3333 0.2005; neighbours 12 F at 3.09–3.21 Å
Tc ×1 at 0.0000 0.0000 0.5000; neighbours 6 F at 1.93 Å
F ×6 at 0.1502 0.8498 0.2831; neighbours 1 Tc at 1.93 Å, 4 Cs at 3.09–3.21 Å
Volume 163.8 Å³ per formula unit, formation energy −2395 kJ/mol

CsTiF4
Space group P4/nmm (No. 129), 24 atoms in the conventional cell, origin choice 2
Cell: a = 7.922 Å, c = 6.429 Å
Cs ×2 at 0.2500 0.7500 0.5000; neighbours 12 F at 3.15–3.43 Å
Cs ×2 at 0.2500 0.2500 0.4394; neighbours 12 F at 2.97–3.37 Å
Ti ×4 at 0.0000 0.0000 0.0000; neighbours 6 F at 1.88–2.02 Å
F ×8 at 0.9952 0.2500 0.0608; neighbours 2 Ti at 2.02 Å, 2 Cs at 3.16–3.43 Å
F ×8 at 0.9627 0.9627 0.2853; neighbours 1 Ti at 1.88 Å, 4 Cs at 2.97–3.37 Å
Volume 100.9 Å³ per formula unit, formation energy −2029 kJ/mol

CsTi8F33
Space group P31c (No. 159), 84 atoms in the conventional cell
Cell: a = 8.486 Å, c = 19.057 Å
Cs ×2 at 0.3333 0.6667 0.4349; neighbours 12 F at 3.07–3.38 Å
Ti ×2 at 0.6667 0.3333 0.3757; neighbours 6 F at 1.75–2.04 Å
Ti ×6 at 0.6674 0.9897 0.2524; neighbours 6 F at 1.73–2.04 Å
Ti ×6 at 0.3382 0.9913 0.6207; neighbours 6 F at 1.73–2.01 Å
Ti ×2 at 0.0000 0.0000 0.4982; neighbours 6 F at 1.75–2.04 Å
F ×6 at 0.7438 0.2075 0.3032; neighbours 2 Ti at 1.89–2.04 Å
F ×6 at 0.5409 0.0792 0.1855; neighbours 2 Ti at 1.90–2.04 Å
F ×6 at 0.8724 0.1331 0.1900; neighbours 2 Ti at 1.95–2.01 Å
F ×6 at 0.2007 0.0753 0.5714; neighbours 2 Ti at 1.89–2.04 Å
F ×6 at 0.5949 0.7991 0.1842; neighbours 2 Ti at 1.92–2.01 Å
F ×6 at 0.4587 0.8835 0.2972; neighbours 1 Ti at 1.76 Å, 1 Cs at 3.07 Å
F ×6 at 0.5324 0.1129 0.5706; neighbours 1 Ti at 1.73 Å
F ×6 at 0.8772 0.4157 0.4177; neighbours 1 Ti at 1.75 Å, 1 Cs at 3.37 Å
F ×6 at 0.2366 0.7878 0.5731; neighbours 1 Ti at 1.75 Å, 1 Cs at 3.08 Å
>>>
Back to the article.
6. Essay must be 400-600 words in length, typed and double-spaced on the topic of: "Understanding my Electric Cooperative." You must submit your essay via email Communications@nueceselectric.org or fax (361.933.1178). All essays become NEC property
7. Applications will be scored on accuracy of information, grammar, originality and content. Applicants must be able to interview in-person if they are selected as Finalists.
8. From the group of Finalists, the Winners will be selected based on the score from their essay and their interview with a panel of judges where they will be scored based on simple knowledge of the Cooperative, knowledge of government, poise, and communication skills. (Possible interview questions will be provided to Finalists ahead of time.)
9. Each Winner must also be able to attend the June 2025 Board of Directors Meeting as well as the October 2025 Annual Meeting to speak on behalf of Youth Tour to encourage others to apply.
10. A First Runner-Up will be named to take the place of the Winner should they be unable to meet these requirements or is found to be a poor representative of the Cooperative.
*All submitted essays may be used for additional purposes by NEC, and become NEC property once submitted*
Instructions for Video Essay Submission
Please follow the instructions below to ensure your video submission meets all requirements:
1. Personal Introduction: Begin your video with a brief personal introduction. Include:
- Your full name
- The high school you currently attend
- An interesting fact(s) about yourself (hobbies, passions, goals, etc.)
2. Topic: “Understanding My Electric Cooperative”
- The body of your video should explain what you know or have learned about your electric cooperative.
- Discuss how being a member of the cooperative has impacted your life, and how you believe it can enrich your life moving forward.
- Conclude your video by sharing what you learned from exploring the topic. This can include new insights, skills, or how your perspective has changed.
3. Video Format
- Your video should be at least 3 minutes long and no longer than 5 minutes.
- Make sure the audio is clear, and your face is visible throughout the video.
4. Submission Instructions
- Upload your file to Google Drive and share to this email: communications@nueceselectric.org. Ensure that anyone with a link can access your file.
- Complete the video submission by Friday, January 31, 2025 at 5:00pm.
Tips for Success:
- Be clear and concise in your responses.
- Follow all instructions and adhere to the deadline.
- Speak confidently and ensure good audio and video quality.
- Express your thoughts creatively and authentically.
Helpful Resources:
- NEC's Texas Co-op Power Magazine
- NEC's Bill Inserts
- NEC's Annual Meeting Video & Department Highlights
- Texas Co-op Power
Helpful Tips About NEC:
- Our members are owners
- We care about our community unity
- We work hard to be a good community partner
- We focus on our service to our members
- We ensure safety and service to our employees and our communities
- Our commitment to our members is to secure reliable and affordable energy needs
We look forward to receiving your video! Good luck!
Should you have any questions or concerns, email communications@nueceselectric.org or call 361-387-2581. An NEC representative will contact you should any issues with your video file arise.
Submit your application one of three ways:
Online here: Submit Youth Tour Application
Email: communications@nueceselectric.org
Mail to Nueces Electric Cooperative, Attn Communications: 14353 Cooperative Ave, Robstown, TX 78380
Fax: 361.933.1178